Obviously, the smart thing to do when you’re deadly frustrated with
one series is to immediately start another. ;)
In any case this follows
But That Was In Another Country and then diverges into the land of extreme AUs. Because we’ve had enough Vossler-Lives stories to make room for one of Drace (more or less…) surviving. And comments and criticisms are much appreciated, especially since I’m still not sure whether or not to continue with this strange little beginning. Am I going completely bonkers by trying to stage a black comedy in Archades…?
Also, this is for
What follows is a table of results that someone left in the article.
/*
## Crystal structures (calculated, from a machine-learned potential, ±3 kJ/mol per atom)

MoC4Sb2Te3O4F12
Space group Pnma (No. 62), 104 atoms in the conventional cell
Cell: a = 15.256 Å, b = 8.266 Å, c = 14.349 Å
Sb ×4 at 0.3455 0.7500 0.4458; neighbours 6 F at 1.87–1.89 Å
Sb ×4 at 0.5351 0.7500 0.7519; neighbours 6 F at 1.88 Å
Te ×4 at 0.6257 0.7500 0.4434; neighbours 2 Te at 2.72 Å, 1 Mo at 2.82 Å
Te ×8 at 0.2851 0.0846 0.6903; neighbours 2 Te at 2.72 Å, 1 Mo at 2.80 Å
Mo ×4 at 0.8105 0.7500 0.4464; neighbours 4 C at 2.01–2.07 Å, 3 Te at 2.80–2.82 Å
C ×8 at 0.3691 0.5430 0.0106; neighbours 1 O at 1.14 Å, 1 Mo at 2.03 Å
C ×4 at 0.7053 0.2500 0.0855; neighbours 1 O at 1.14 Å, 1 Mo at 2.01 Å
C ×4 at 0.0709 0.2500 0.6240; neighbours 1 O at 1.13 Å, 1 Mo at 2.07 Å
O ×8 at 0.9049 0.4295 0.5125; neighbours 1 C at 1.14 Å
O ×4 at 0.5049 0.2500 0.8401; neighbours 1 C at 1.13 Å
O ×4 at 0.7875 0.7500 0.6646; neighbours 1 C at 1.14 Å
F ×8 at 0.7707 0.5894 0.1031; neighbours 1 Sb at 1.89 Å
F ×8 at 0.9562 0.5891 0.7861; neighbours 1 Sb at 1.88 Å
F ×4 at 0.5916 0.2500 0.6660; neighbours 1 Sb at 1.87 Å
F ×4 at 0.9129 0.2500 0.1329; neighbours 1 Sb at 1.88 Å
F ×4 at 0.7806 0.7500 0.9421; neighbours 1 Sb at 1.89 Å
F ×8 at 0.9182 0.9123 0.0051; neighbours 1 Sb at 1.88 Å
F ×4 at 0.5154 0.2500 0.1288; neighbours 1 Sb at 1.88 Å
F ×8 at 0.6151 0.5897 0.7900; neighbours 1 Sb at 1.88 Å
Volume 452.4 Å³ per formula unit, formation energy -4057 kJ/mol

NaC2NS2O4F6
Space group P2_1/c (No. 14), 128 atoms in the conventional cell
Cell: a = 7.519 Å, b = 10.369 Å, c = 22.793 Å, β = 107.99 °
Na ×4 at 0.9291 0.8144 0.2557; neighbours 6 O at 2.33–2.82 Å, 1 N at 2.91 Å
Na ×4 at 0.4305 0.8990 0.2567; neighbours 6 O at 2.33–2.78 Å, 1 N at 2.87 Å
C ×4 at 0.3101 0.5246 0.4102; neighbours 3 F at 1.32 Å, 1 S at 1.84 Å
C ×4 at 0.1816 0.6859 0.0857; neighbours 3 F at 1.32 Å, 1 S at 1.84 Å
C ×4 at 0.7127 0.5059 0.0836; neighbours 3 F at 1.32 Å, 1 S at 1.84 Å
C ×4 at 0.7843 0.7044 0.4167; neighbours 3 F at 1.32 Å, 1 S at 1.84 Å
S ×4 at 0.2147 0.6309 0.1652; neighbours 2 O at 1.43 Å, 1 N at 1.57 Å, 1 C at 1.84 Å
S ×4 at 0.2829 0.5827 0.3317; neighbours 2 O at 1.43 Å, 1 N at 1.57 Å, 1 C at 1.84 Å
S ×4 at 0.6461 0.6598 0.3377; neighbours 2 O at 1.43 Å, 1 N at 1.57 Å, 1 C at 1.84 Å
S ×4 at 0.8537 0.5528 0.1619; neighbours 2 O at 1.43 Å, 1 N at 1.57 Å, 1 C at 1.84 Å
N ×4 at 0.4408 0.6860 0.3384; neighbours 2 S at 1.57 Å, 1 Na at 2.87 Å
N ×4 at 0.0578 0.5275 0.1601; neighbours 2 S at 1.57 Å, 1 Na at 2.91 Å
O ×4 at 0.6944 0.5291 0.3296; neighbours 1 S at 1.43 Å, 1 Na at 2.33 Å
O ×4 at 0.1063 0.6473 0.3139; neighbours 1 S at 1.43 Å, 1 Na at 2.33 Å
O ×4 at 0.1987 0.7460 0.1984; neighbours 1 S at 1.44 Å, 2 Na at 2.43–2.82 Å
O ×4 at 0.8112 0.4559 0.2009; neighbours 1 S at 1.44 Å, 2 Na at 2.38–2.40 Å
O ×4 at 0.8042 0.6834 0.1696; neighbours 1 S at 1.43 Å, 1 Na at 2.33 Å
O ×4 at 0.3914 0.5665 0.1826; neighbours 1 S at 1.43 Å, 1 Na at 2.36 Å
O ×4 at 0.6917 0.7573 0.2997; neighbours 1 S at 1.44 Å, 2 Na at 2.38–2.41 Å
O ×4 at 0.3006 0.4687 0.2980; neighbours 1 S at 1.44 Å, 2 Na at 2.40–2.78 Å
F ×4 at 0.3299 0.6228 0.4486; neighbours 1 C at 1.32 Å
F ×4 at 0.3314 0.7511 0.0846; neighbours 1 C at 1.32 Å
F ×4 at 0.7444 0.5863 0.0430; neighbours 1 C at 1.32 Å
F ×4 at 0.0334 0.7619 0.0673; neighbours 1 C at 1.32 Å
F ×4 at 0.4583 0.4489 0.4290; neighbours 1 C at 1.32 Å
F ×4 at 0.1574 0.5860 0.0479; neighbours 1 C at 1.32 Å
F ×4 at 0.9639 0.6959 0.4222; neighbours 1 C at 1.32 Å
*/
logistika_nyx. Because she encouraged me in this mad enterprise and is generally full of win and amazing. Think of this as a Valentine's Day present to her and all my f-list, really! ♥
What follows is a table of results that someone left in the page.
=====
# Relaxed crystal structures (computed, machine-learned potential, ±0.05 eV/atom)

NaB5H5
Space group P2_1/c (No. 14), 88 atoms in the conventional cell
Cell: a = 6.661 Å, b = 12.397 Å, c = 12.096 Å, β = 119.80 °
Na ×4 at 0.6521 0.3225 0.9895
Na ×4 at 0.3117 0.0947 0.0621
B ×4 at 0.7633 0.1134 0.0885
B ×4 at 0.7646 0.5956 0.0761
B ×4 at 0.0215 0.1786 0.1644
B ×4 at 0.9212 0.4980 0.1807
B ×4 at 0.0531 0.6069 0.1377
B ×4 at 0.8081 0.1858 0.2184
B ×4 at 0.9964 0.0313 0.1580
B ×4 at 0.7849 0.0389 0.2118
B ×4 at 0.7548 0.5962 0.2136
B ×4 at 0.8858 0.7056 0.1698
H ×4 at 0.3841 0.4106 0.0325
H ×4 at 0.3881 0.8802 0.0200
H ×4 at 0.0750 0.2405 0.1073
H ×4 at 0.8982 0.4044 0.1578
H ×4 at 0.1223 0.6049 0.0645
H ×4 at 0.0373 0.9648 0.1001
H ×4 at 0.6740 0.2550 0.2084
H ×4 at 0.8193 0.7950 0.1321
H ×4 at 0.6353 0.9789 0.1999
H ×4 at 0.5736 0.5896 0.2119
Volume 108.3 Å³ per formula unit, formation energy -0.253 eV/atom

LaScAu2
Space group Pm (No. 6), 4 atoms in the conventional cell
Cell: a = 3.460 Å, b = 4.911 Å, c = 5.318 Å, β = 91.35 °
La ×1 at 0.7381 0.0000 0.3336
Sc ×1 at 0.7667 0.5000 0.8800
Au ×1 at 0.2523 0.0000 0.8253
Au ×1 at 0.2430 0.5000 0.4612
Volume 90.3 Å³ per formula unit, formation energy -0.649 eV/atom

Na4Mg2Ta2Si3S3O24
Space group P1 (No. 1), 114 atoms in the conventional cell
Cell: a = 8.702 Å, b = 8.767 Å, c = 22.184 Å, α = 90.46 °, β = 90.53 °, γ = 119.64 °
Na: neighbours 5 to 8 O at 2.21–3.05 Å
Mg: neighbours 5 to 6 O at 1.88–2.55 Å
Ta: neighbours 6 O at 1.83–2.25 Å
Si: neighbours 4 O at 1.55–1.72 Å
S: neighbours 4 O at 1.42–1.55 Å
O: neighbours 0 to 1 Si at 1.55–1.72 Å, 0 to 1 Mg at 1.88–2.55 Å, 0 to 3 Na at 2.21–3.05 Å, 0 to 1 S at 1.42–1.55 Å, 0 to 1 Ta at 1.83–2.25 Å
Volume 490.3 Å³ per formula unit, formation energy -2.472 eV/atom
=====
Title: Judge Magister Drace's Last Repose, Chapter 1
Fandom: Final Fantasy XII
Another Country Characters/Pairings: Drace, Eventually More of the Archadian Cast
Rating: R
Summary: Dragging a dead woman back to the land of the living always has its consequences.
Note: Extremely strange Drace-Lives (…mostly…) AU in progress here.
When she still been certifiably among the alive and animated, Judge Magister Drace hadn’t spent much of her time thinking of what it would be like to cease living.
Part of it was due to the sheer time constraints imposed due to her duties towards an empire that fate, family and the haphazard genetic acquisition of female characteristic had led her to serve practically from her crib. As one of the preeminent judges of the greatest empire in Ivalice, there had been precious little time to waste on philosophical fripperies when there were future judges to train, foreign diplomats to entertain and feckless criminals to (mostly) reign in. And as the primary mentor to the most devious child to have been foisted on Ivalice since… well, to be frank, since his elder brother, Drace was all too keenly aware that more time had to be spent reigning her charge from unwittingly conquering half the known world than pondering the mysteries of death.
But an even larger part was surely be due to the fact that Drace had spent much of her life as a soldier and had long since internalized certain rules, marched to the beat of a martial band and learned to live by those certain strains of masochistic camaraderie that heralded Archadian society on all levels.
Doom before dishonor. Cremation before complacency. She had been made to recite those mottos as she had been ordained into her ranks but-- perhaps more than any other save Zargabaath-- she had thought that living and dying by those ideas would come by reasonably easily.
She had never wondered, though, of what would happen if she had tried to die and woke up having not successfully shuffled off the mortal coil after all.
She couldn’t open either of her eyes. She couldn’t part her teeth from her lips. She couldn’t even sense anything in the span of skin stretching from her waist down to her feet.
And even before she had quite reached conscious thought, Drace thought she knew who to blame for all of the following.
“Whore-son of a bitch,” she softly hissed, and dragged herself back to consciousness cursing.
Author’s Note: I probably ought to warn whatever poor souls that started reading this that this series-- if it continues-- is probably going to be a rather strange creature. It shall have many Drace monologues. It shall have many people stopping by into her room to watch her either live or die. It shall gratuitously torture Larsa, Gabranth, Zargabaath, and whatever other helpless Archadian characters I can possibly get my hands on. And it shall feature Vayne Solidor tip-toe-ing the subtle line that separates the spurned lover from the kind of lunatic that believes that dragging his younger brother off to see the death of six of said brother’s friends and allies would make a fine moral lesson for the lad.
In other words, it’s meant to be a rollicking black comedy. And I have no idea if I can pull it off or even it can even be done plausibly-- let’s wait and see.
In any case, there might be a new installment ahead in-- hmmm-- maybe two weeks? Do let me know what you think. I’ve got a definite beginning (see above) and ending for this series but I’m not quite sure what will come in between…